April 18, 2008

Barney Frank for President

Finally a law that makes sense is introduced in the halls of congress. Barney Frank introduces and Ron Paul co-sponsors a bill to Decriminalize marijuana

Today Congressman Barney Frank (D-Mass.) introduced legislation to decriminalize the possession of small amounts of marijuana. The bill, dubbed the Personal Use of Marijuana by Responsible Adults Act of 2008, marks the first time in decades that Congress has considered removing criminal penalties for marijuana. Congressman Frank's legislation would decriminalize the possession of up to 100 grams of marijuana (3ozs) and the not-for-profit transfer of one ounce of marijuana. It would not affect laws prohibiting drug sales or the cultivation of marijuana, and it would not affect state or local laws regulating marijuana possession.
"It's time for the politicians to catch up with the public on this ," Congressman Frank said. "The notion that you lock people up for smoking marijuana is pretty silly."
What the hell, we ALL do drugs in one form or another. Starbucks pushes the most popular buzz. And the "ask your doctor" commercials push you to take even more.
Unfortunately, the bill will never pass. Personal use of the herb would cut in to Big Pharmas' bottom line. Can't be cutting into their Xanax, Prozac, Valium, Jack Daniels, Coors, etc. sales.
Besides, it is far too logical.
That said, I think I'll celebrate the occasion....because weed works better than Prozac....at least for some, I hear.


Anonymous said...

In 1962 and 63 we were chanting at the Sather Gate entrance to Berkeley with Mario Savio to legalize pot.

Conformers of c1cnc(OC[C@@H]2CSc3ncncc32)nn1 (computed, gas phase, atoms numbered as in the SMILES, hydrogens last, machine-learned potential, ±0.4 kJ/mol):

conformer,shape,energy above the lowest (kJ/mol)
1,N3-C4-O5-C6 -180°; C4-O5-C6-C7 -81°; O5-C6-C7-C8 -62°,0.00
2,N3-C4-O5-C6 -180°; C4-O5-C6-C7 -179°; O5-C6-C7-C8 -64°,2.06
3,N3-C4-O5-C6 179°; C4-O5-C6-C7 -178°; O5-C6-C7-C8 -179°,2.83
4,N3-C4-O5-C6 -179°; C4-O5-C6-C7 179°; O5-C6-C7-C8 -59°,5.02
5,N3-C4-O5-C6 180°; C4-O5-C6-C7 -82°; O5-C6-C7-C8 -59°,5.99


**Geometry, calculated (gas phase, Å, at the energy minimum)**

CN(C)[C@@](N)(C#N)CBr, C5H10BrN3

19
CN(C)[C@@](N)(C#N)CBr C5H10BrN3
C -0.806 -1.337 1.056
N -0.635 -0.420 -0.066
C -0.334 -1.173 -1.279
C 0.322 0.645 0.219
N -0.056 1.491 1.328
C 1.664 0.065 0.538
N 2.668 -0.472 0.744
C 0.555 1.546 -0.999
Br -1.089 2.358 -1.615
H -1.119 -0.799 1.946
H -1.596 -2.039 0.803
H 0.106 -1.905 1.283
H 0.668 -1.623 -1.263
H -1.064 -1.974 -1.369
H -0.435 -0.539 -2.156
H -0.039 0.986 2.202
H -0.998 1.828 1.168
H 1.210 2.356 -0.703
H 0.977 1.007 -1.838

Rotational constants (GHz): 1.875, 0.703, 0.644

C=C(C)NC(=O)NO, C4H8N2O2

16
C=C(C)NC(=O)NO C4H8N2O2
C -0.618 1.879 0.859
C 0.263 1.044 0.303
C 1.670 1.434 -0.031
N -0.002 -0.294 -0.039
C -1.192 -0.941 0.048
O -2.244 -0.486 0.440
N -1.133 -2.307 -0.308
O -0.041 -2.647 -1.148
H -0.296 2.885 1.079
H -1.626 1.582 1.087
H 1.853 2.466 0.253
H 1.858 1.331 -1.101
H 2.385 0.799 0.495
H 0.733 -0.815 -0.484
H -1.992 -2.562 -0.779
H 0.381 -3.368 -0.673

Rotational constants (GHz): 3.476, 1.412, 1.017

N/C(O)=C/C(=O)COc1ccccc1, C10H11NO3

25
N/C(O)=C/C(=O)COc1ccccc1 C10H11NO3
N -3.657 -0.824 -0.762
C -2.480 -0.980 -1.390
O -2.418 -2.027 -2.173
C -1.410 -0.106 -1.251
C -0.236 -0.384 -1.974
O -0.102 -1.366 -2.746
C 0.952 0.552 -1.871
O 0.901 1.454 -0.787
C 1.189 0.960 0.454
C 1.209 1.903 1.482
C 1.490 1.506 2.779
C 1.755 0.168 3.066
C 1.730 -0.763 2.038
C 1.445 -0.380 0.728
H -4.332 -1.563 -0.824
H -3.748 -0.138 -0.039
H -1.482 -1.988 -2.581
H -1.474 0.749 -0.601
H 1.865 -0.046 -1.858
H 0.965 1.168 -2.769
H 1.008 2.937 1.239
H 1.506 2.243 3.569
H 1.978 -0.140 4.077
H 1.931 -1.805 2.245
H 1.417 -1.129 -0.049

Rotational constants (GHz): 1.203, 0.391, 0.356

N/C(O)=C\C(=O)COc1ccccc1, C10H11NO3

25
N/C(O)=C\C(=O)COc1ccccc1 C10H11NO3
N 3.172 2.052 0.464
C 2.030 2.148 -0.208
O 2.169 2.744 -1.403
C 0.820 1.688 0.260
C 0.737 1.031 1.518
O 1.688 0.844 2.293
C -0.629 0.542 1.979
O -1.589 0.398 0.951
C -1.447 -0.672 0.115
C -2.449 -0.821 -0.844
C -2.396 -1.874 -1.742
C -1.346 -2.789 -1.696
C -0.353 -2.633 -0.741
C -0.391 -1.577 0.169
H 3.115 1.594 1.368
H 4.025 2.366 0.043
H 1.313 2.759 -1.838
H -0.066 1.805 -0.344
H -1.038 1.289 2.658
H -0.493 -0.387 2.535
H -3.259 -0.105 -0.861
H -3.179 -1.984 -2.479
H -1.306 -3.611 -2.396
H 0.469 -3.333 -0.695
H 0.404 -1.473 0.893

Rotational constants (GHz): 1.151, 0.400, 0.363

NS(=O)(=O)[C@@H]1CSCO1, C3H7NO3S2

16
NS(=O)(=O)[C@@H]1CSCO1 C3H7NO3S2
N -0.968 -0.397 -2.293
S -0.237 0.683 -1.320
O 1.167 0.546 -1.532
O -0.915 1.926 -1.489
C -0.562 0.128 0.364
C 0.175 1.050 1.352
S 1.004 -0.069 2.505
C 1.125 -1.256 1.153
O -0.128 -1.205 0.487
H -0.615 -1.336 -2.183
H -1.975 -0.331 -2.283
H -1.643 0.149 0.499
H 0.904 1.672 0.837
H -0.521 1.683 1.893
H 1.928 -0.981 0.471
H 1.259 -2.262 1.538

Rotational constants (GHz): 2.697, 0.846, 0.769

CC[C@@H]1N[C@H]1S(C)(=O)=O, C5H11NO2S

20
CC[C@@H]1N[C@H]1S(C)(=O)=O C5H11NO2S
C -3.121 0.653 -0.474
C -2.072 -0.405 -0.159
C -0.750 0.225 0.168
-- end --

I think we should legalize all drugs--addicts go to clinic, get their fix or rehab--their choice, cheap and better for society--85 percent of crimes related to illegal drugs. If legal, no more crimes. 85 percent of guys in prison could do something better with their lives than be slave laborers for some widget manufacturing corp that hires prison labor at 13 cents and hour. The whole justice system and
criminalization of drugs is pure Machiavellian madness--a way to control the masses and turn the disinfranchized into slaves.

We need to Legalize growing it, too. Let the scared liquor & tobacco boys get into the biz: COORS BUDS! MARLEY-BORO BOMBERS. Create new green ag biz--Pacalolo Acres Ranch, farmers, harvesters,bud trimmers, hemp weavers, ah the endless job creation potential.

If we utterly outlaw tobacco, watch how fast Phillip Morris would be in the pot farming business.

+++
Reaction enthalpies from bond strengths, computed (isolated molecules, 298.15 K, bond dissociation enthalpies in kcal/mol, ±0.5 kcal/mol)

NCC1CC(Br)C(=O)O1 + hydrogen sulfide, S -> NCC1CC(S)C(=O)O1 + hydrogen bromide, Br
Broken: C-Br in NCC1CC(Br)C(=O)O1 62.5, S-H in hydrogen sulfide, S 90.9
Formed: C-S in NCC1CC(S)C(=O)O1 68.2, Br-H in hydrogen bromide, Br 87.2
ΔH = 153.4 - 155.4 = -2.0 kcal/mol

NCC1CC(C(=O)O)OC1=O + methane, C -> ethylamine, CCN + O=C1CCC(C(=O)O)O1
Broken: C-C in NCC1CC(C(=O)O)OC1=O 79.3, C-H in methane, C 104.7
Formed: C-C in ethylamine, CCN 82.5, C-H in O=C1CCC(C(=O)O)O1 95.4
ΔH = 184.0 - 177.9 = 6.1 kcal/mol
+++
-- end --

Undeniable Liberal said...

Next comes numbers from a calculation. The text continues afterwards.
'''
**Electron affinities of radicals, calculated (gas phase, 298.15 K, ±2 kJ/mol)**

radical	anion	electron affinity (kJ/mol)
[O]Cc1ccncc1F	[O-]Cc1ccncc1F	244.9
O=Cc1cnccc1[S]	O=Cc1cnccc1[S-]	308.1
[O]c1cnccc1C=O	O=Cc1ccncc1[O-]	308.3


Heats of reaction, computed (gas phase, 298.15 K, ±0.6 to 1.2 kcal/mol)

reaction: type; heat of reaction (kcal/mol); ΔG (kcal/mol)
CCc1c(C=O)ccc2cccc(NCc3ccccc3)c12 + methylamine (CN) ⇌ CCc1c(C=NC)ccc2cccc(NCc3ccccc3)c12 + water (O): imine formation with methylamine; -4.8; -3.6
CCc1c(C=O)ccc2cccc(NCc3ccccc3)c12 + hydrogen cyanide (C#N) ⇌ CCc1c(C(O)C#N)ccc2cccc(NCc3ccccc3)c12: addition of hydrogen cyanide to the carbonyl group; -8.0; 3.0
CCc1c(C=O)ccc2cccc(NCc3ccccc3)c12 + hydrogen peroxide (OO) ⇌ CCc1c(C(=O)O)ccc2cccc(NCc3ccccc3)c12 + water (O): oxidation of the C(=O)-H group with hydrogen peroxide; -85.7; -84.1
CCc1c(C=O)ccc2cccc(NCc3ccccc3)c12 + nitric acid (O[N+](=O)[O-]) ⇌ CCc1c(C=O)ccc2ccc([N+](=O)[O-])c(NCc3ccccc3)c12 + water (O): nitration of the aromatic ring with nitric acid; -28.2; -26.2
CCc1c(C=O)ccc2cccc(NCc3ccccc3)c12 + hydroxylamine (NO) ⇌ CCc1c(C=NO)ccc2cccc(NCc3ccccc3)c12 + water (O): oxime formation; -12.6; -11.3
CCc1c(C=O)ccc2cccc(NCc3ccccc3)c12 + methane (C) ⇌ ethane (CC) + Cc1c(C=O)ccc2cccc(NCc3ccccc3)c12: exchange of groups with methane; 2.3; 1.4
CCc1c(C=O)ccc2cccc(NCc3ccccc3)c12 + methanol (CO) ⇌ CCc1c(C(O)OC)ccc2cccc(NCc3ccccc3)c12: addition of methanol to the carbonyl group; -6.9; 6.0
CCc1c(C=O)ccc2cccc(NCc3ccccc3)c12 + methane (C) ⇌ CCc1c(C=O)ccc2cccc(NC)c12 + toluene (Cc1ccccc1): exchange of groups with methane; 4.6; 1.2
O=[N+]([O-])N1CCC(C(F)(F)F)CC1 + chlorine (ClCl) ⇌ O=[N+]([O-])N1CCC(C(F)(F)F)C(Cl)C1 + hydrogen chloride (Cl): chlorination of a saturated carbon; -25.7; -25.0
O=[N+]([O-])N1CCC(C(F)(F)F)CC1 + chlorine (ClCl) ⇌ O=[N+]([O-])N1CCC(C(F)(F)F)CC1Cl + hydrogen chloride (Cl): chlorination of a saturated carbon; -31.6; -30.7
O=[N+]([O-])N1CCC(C(F)(F)F)CC1 + methane (C) ⇌ CC1CCN([N+](=O)[O-])CC1 + fluoroform (FC(F)F): exchange of groups with methane; 7.8; 6.4
CC(=O)Oc1cccc(S(=O)(=O)NCO)c1 + chlorine (ClCl) ⇌ CC(=O)Oc1cc(S(=O)(=O)NCO)ccc1Cl + hydrogen chloride (Cl): chlorination of the aromatic ring; -29.1; -28.1
CC(=O)Oc1cccc(S(=O)(=O)NCO)c1 + chlorine (ClCl) ⇌ O=C(CCl)Oc1cccc(S(=O)(=O)NCO)c1 + hydrogen chloride (Cl): chlorination of a saturated carbon; -23.4; -21.9
CC(=O)Oc1cccc(S(=O)(=O)NCO)c1 + nitric acid (O[N+](=O)[O-]) ⇌ CC(=O)Oc1cc(S(=O)(=O)NCO)ccc1[N+](=O)[O-] + water (O): nitration of the aromatic ring with nitric acid; -24.8; -22.8
CC(=O)Oc1cccc(S(=O)(=O)NCO)c1 + chlorine (ClCl) ⇌ CC(=O)Oc1cccc(S(=O)(=O)NC(O)Cl)c1 + hydrogen chloride (Cl): chlorination of a saturated carbon; -29.2; -28.6
CC(=O)Oc1cccc(S(=O)(=O)NCO)c1 + methane (C) ⇌ ethane (CC) + O=COc1cccc(S(=O)(=O)NCO)c1: exchange of groups with methane; 11.5; 11.3
CC(=O)Oc1cccc(S(=O)(=O)NCO)c1 + chlorine (ClCl) ⇌ CC(=O)Oc1cccc(S(=O)(=O)NCO)c1Cl + hydrogen chloride (Cl): chlorination of the aromatic ring; -25.1; -24.0
CC(=O)Oc1cccc(S(=O)(=O)NCO)c1 + nitric acid (O[N+](=O)[O-]) ⇌ CC(=O)Oc1ccc([N+](=O)[O-])c(S(=O)(=O)NCO)c1 + water (O): nitration of the aromatic ring with nitric acid; -22.7; -21.2
CC(=O)Oc1cccc(S(=O)(=O)NCO)c1 + water (O) ⇌ acetic acid (CC(=O)O) + O=S(=O)(NCO)c1cccc(O)c1: hydrolysis of the C(=O)-O bond; -2.8; -4.2
CCC(N)C(=O)OCOC + methane (C) ⇌ CCCN + COCOC(C)=O: exchange of groups with methane; 5.8; 2.4
'''
Back to the text.

Let 'em, I can grow my own, outside, even in Michigan....you know if I actually wanted to to or somethin' and I hear it's pretty good....and free.
I heard that people do that....if you know what i mean.

ThePoliticalCat said...

Yeah, I hear you, Undie Lib. (snicker)

Anonymous said...

I'm with you on this one wangmo! When you contrast the health damages of the legal recreational drugs -- alcohol & tobacco with things like marijuana/THC/hallucinogens, there's just no comparison as far as the deaths & major diseases caused by the legal ones. An adult knowingly ingesting a non-lethal dose of something shouldn't be an activity that legal authorities should be concerned with. If that individual -- whether under the influence of a legal/illegal drug -- starts doing something that harms society, then the legal authorities should become involved.

Distributorcap said...

i am already hearing the drumbeat of the fundies and dobsons and MADD and other organizations

Anonymous said...

Time to just say NO to FUNDIE PSYCHOS. The War on Drugs was teh FAIL!